Investigating repeated resistance training separated by a training break enables exploration of the potential for a proteomic memory of skeletal muscle growth. Our aim was to examine skeletal muscle proteome response to 10-week resistance training (RT1) followed by 10-week training cessation (i.e. detraining, DT), and finally, 10-week retraining (RT2). Thirty healthy, untrained participants conducted either periodic RT (RT1-DT-RT2, n=17) or a 10-week no-training control period (n=13) followed by 20 weeks of RT (n=11). RT included twice-weekly supervised whole-body RT sessions, and resting vastus lateralis biopsies were obtained every ten weeks for proteomics analysis using high-end DIA-PASEF’s mass spectrometry. The first RT period altered 150 proteins (93% increased) involved in e.g. energy metabolism and protein processing compared with minor changes during the no-training control period. The proteome adaptations were similar after the second RT compared to baseline demonstrating reproducibility in proteome adaptations to RT. Many of the proteins were reversed towards baseline after detraining and increased again after retraining. These reversible proteins were especially involved in aerobic energy metabolism. Interestingly, several proteins remain elevated after detraining, including carbonyl reductase 1 (CBR1) and many proteins involved in muscle contraction or cytoskeleton and calcium-binding. Amongst the latter, calcium-activated protease Calpain-2 (CAPN2) has been recently identified as an epigenetic muscle memory gene. We show that resistance training evokes retained protein levels even after 2.5 months of no training. This is the first study to demonstrate a proteomic memory of muscle growth following resistance training in human skeletal muscle.
Key points
Repeated resistance training in humans separated by a training break (i.e. detraining) enables the identification of temporal protein signatures over the training, detraining, and retraining periods as well as studying reproducibility of protein changes to resistance training.
Muscle proteome adaptations were similar after a second period of resistance training when compared to baseline, demonstrating reproducibility in proteome adaptations to earlier resistance training.
Many of the proteins were reversed towards baseline after detraining and increased again after retraining. These reversible proteins were especially involved in aerobic energy metabolism.
Several proteins remain elevated after detraining, including carbonyl reductase 1 (CBR1) and calcium-binding proteins such as Calpain-2 (CAPN2), a recently identified epigenetic muscle memory gene.
Human skeletal muscle experiences retained protein changes following resistance training persisting over two months demonstrating a potential proteomic memory of muscle growth following resistance training.
Pasted in at this point: a data listing
'''
Tautomeric equilibria (calculated, gas phase, 298.15 K, ±0.018 eV):

tautomer A: tautomer B; ΔH (A to B) (eV); ΔG (A to B) (eV); B at equilibrium (%)
NC(=O)N1CCC(S)C1: N=C(O)N1CCC(S)C1; 0.645; 0.652; <1

-----

Calculated acidities (isolated molecules, 298.15 K, machine-learned potential, ±2 kJ/mol)

COC1CCCC(C(N)=O)C1

ion formed	atom	deprotonation enthalpy (kJ/mol)
COC1CCCC(C([NH-])=O)C1	N	1501
COC1CCC[C-](C(N)=O)C1	C	1555

COP(=O)(OC)C(C)CCC(N)=O

ion formed	atom	deprotonation enthalpy (kJ/mol)
COP(=O)(OC)C(C)CCC([NH-])=O	N	1502
COP(=O)(OC)C(C)C[CH-]C(N)=O	C	1545

COCC(=O)N(C)CS

ion formed	atom	deprotonation enthalpy (kJ/mol)
COCC(=O)N(C)C[S-]	S	1427
CO[CH-]C(=O)N(C)CS	C	1536

-----

Computed positions (Å) and forces (kcal/mol/Å, ±0.2), distorted molecules. Atoms in the order of the SMILES, hydrogens last

C=C(/C=C/C(F)F)c1ccccc1

Energy above the relaxed shape: 8.8 kcal/mol

atom	x (Å)	y (Å)	z (Å)	Fx (kcal/mol/Å)	Fy (kcal/mol/Å)	Fz (kcal/mol/Å)
C1	-0.279	-0.058	2.696	0.2	0.0	-0.2
C2	-0.400	-0.011	1.361	0.4	-0.2	0.4
C3	-1.720	0.096	0.744	-0.5	0.0	-0.2
C4	-1.943	0.149	-0.573	-0.5	0.1	-0.4
C5	-3.318	0.260	-1.119	0.5	-0.4	-0.3
F6	-3.437	1.383	-1.881	0.0	0.0	0.1
F7	-3.587	-0.790	-1.946	0.1	0.3	0.3
C8	0.793	-0.067	0.475	-0.3	-0.1	0.0
C9	1.269	-1.293	0.009	-0.3	-1.3	0.2
C10	2.379	-1.346	-0.826	-1.6	1.0	1.3
C11	3.020	-0.173	-1.209	-119.2	5.8	89.8
C12	2.547	1.053	-0.753	-2.0	-1.1	1.2
C13	1.436	1.106	0.081	0.1	1.5	0.1
H14	0.689	-0.137	3.168	0.0	0.0	0.0
H15	-1.152	-0.018	3.334	-0.2	0.1	0.1
H16	-2.564	0.134	1.426	0.2	0.0	0.0
H17	-1.139	0.114	-1.296	0.1	0.0	0.0
H18	-4.089	0.290	-0.351	-0.2	0.0	0.1
H19	0.767	-2.204	0.307	0.0	0.2	0.0
H20	2.743	-2.301	-1.177	0.0	0.2	0.0
H21	3.779	-0.208	-1.780	123.1	-5.8	-92.7
H22	3.041	1.968	-1.049	0.1	0.0	0.0
H23	1.064	2.059	0.433	0.0	-0.4	0.0

CC(C)[C@@H](C=O)/C=C/Oc1ccccc1

Energy above the relaxed shape: 143.1 kcal/mol

atom	x (Å)	y (Å)	z (Å)	Fx (kcal/mol/Å)	Fy (kcal/mol/Å)	Fz (kcal/mol/Å)
C1	2.009	-0.257	2.198	-117.6	29.3	17.3
C2	0.868	-1.229	2.728	-35.4	105.1	12.4
C3	1.513	-2.479	3.118	-45.9	-81.6	102.0
C4	-0.215	-1.397	1.594	58.8	-142.6	55.3
C5	-1.397	-2.292	2.151	-7.0	36.4	-71.7
O6	-1.672	-2.295	3.296	-17.3	-18.3	39.0
C7	-0.786	-0.216	1.089	25.6	-27.3	13.7
C8	-0.761	-0.118	-0.158	-67.2	134.6	-139.0
O9	-1.425	1.106	-0.881	21.1	-54.6	59.2
C10	-0.944	1.522	-2.104	-157.0	12.4	95.0
C11	0.321	1.429	-2.407	127.1	-54.3	9.0
C12	0.714	1.952	-3.572	64.7	-11.5	-120.1
C13	-0.271	2.574	-4.558	293.5	-63.3	5.9
C14	-1.330	2.774	-3.977	-310.2	78.6	-2.3
C15	-1.928	2.236	-2.778	65.9	10.7	-54.2
H16	2.382	-0.755	1.396	37.7	-21.9	-57.6
H17	2.660	-0.083	2.956	52.3	4.3	47.0
H18	1.574	0.749	1.945	10.2	-24.2	-4.3
H19	0.245	-0.598	3.684	45.1	-50.1	-57.2
H20	2.187	-2.416	4.017	-0.7	11.5	-29.5
H21	0.679	-3.149	3.716	37.9	27.3	-41.4
H22	1.941	-3.148	2.371	0.4	11.8	-5.7
H23	0.334	-2.182	0.865	-30.1	50.5	15.3
H24	-2.127	-2.662	1.282	27.8	3.4	34.7
H25	-1.042	0.545	1.687	-26.1	58.2	50.3
H26	-0.576	-0.684	-0.973	28.5	-59.9	-36.4
H27	1.056	0.769	-1.775	-35.4	37.9	-25.8
H28	1.804	1.648	-3.980	-56.9	25.4	24.3
H29	0.250	2.969	-5.431	-25.1	-0.9	-0.4
H30	-2.070	3.316	-4.794	22.4	-21.3	57.9
H31	-2.979	2.397	-2.556	12.9	-5.8	7.6

C=CC/C=C/[C@@H](O)c1ccc(C#N)cc1

Energy above the relaxed shape: 256.7 kcal/mol

atom	x (Å)	y (Å)	z (Å)	Fx (kcal/mol/Å)	Fy (kcal/mol/Å)	Fz (kcal/mol/Å)
C1	-0.880	-1.228	-4.561	116.9	-54.9	-43.9
C2	-0.773	-1.441	-3.190	-155.1	113.8	-142.2
C3	-1.919	-0.565	-2.523	-18.6	-157.2	-7.7
C4	-1.357	0.396	-1.732	21.8	77.2	169.7
'''
Competing Interest Statement
The authors have declared no competing interest.
The article has been revised to a journal. We have changed some figures to contain individual data points (Fig 6B, Fig 7B, and 8B) as recommended by the journal. We have removed the supplementary figures and added most of them to the main figures resulting in a change to the figure numbering. We have revised the Reactome overrepresentation analysis using quantified proteins as a background similarly as was GO-analysis using ShinyGo. None of the main results were changed. Line graphs include SDs not SEs. Also some other minor changes have been made to the figures to make them easier to read. For example, in Fig 3C we now show only the top 40 proteins instead of the top 50 as the previous font size was too small, whilst maintaining a depiction of the most significant changes.